**Computed reaction energies (gas phase, 298.15 K, ±0.03 eV)**

reaction	type	ΔH (eV)	Gibbs energy of reaction (eV)
CC(C)c1csc(C=O)n1 + chlorine, ClCl ⇌ CC(C)(Cl)c1csc(C=O)n1 + hydrogen chloride, Cl	chlorination of a saturated carbon	-1.369	-1.319
CC(C)c1csc(Cc2ccccc2)n1 + chlorine, ClCl ⇌ CC(C)c1csc(Cc2ccc(Cl)cc2)n1 + hydrogen chloride, Cl	chlorination of the aromatic ring	-1.279	-1.247


Reaction thermochemistry (calculated, gas phase, 298.15 K, machine-learned potential, ±3 kJ/mol)

reaction: type; heat of reaction (kJ/mol)
C#CCS(=O)(=O)NCCl + chlorine, ClCl = C#CC(Cl)S(=O)(=O)NCCl + hydrogen chloride, Cl: chlorination of a saturated carbon; -86.1
C#CCS(=O)(=O)NCCl + methane, C = acetylene, C#C + CCS(=O)(=O)NCCl: exchange of groups with methane; 13.4
C#CCS(=O)(=O)NCCl + methane, C = propyne, C#CC + CS(=O)(=O)NCCl: exchange of groups with methane; -2.0
C#CCS(=O)(=O)NCCl + hydrogen, [H][H] = C=CCS(=O)(=O)NCCl: hydrogenation of the C#C bond to C=C; -177.8
C#CCS(=O)(=O)NCCl + water, O = C#CCS(=O)(=O)NCO + hydrogen chloride, Cl: exchange of chlorine for hydroxyl; 4.8
C#CCS(=O)(=O)NCCl + chlorine, ClCl = C#CCS(=O)(=O)NC(Cl)Cl + hydrogen chloride, Cl: chlorination of a saturated carbon; -101.6


Proton affinities (calculated, gas phase, 298.15 K, ±0.4 kcal/mol)

CC#C[SiH2]OC:

ion formed: atom | proton affinity (kcal/mol)
- CC#C[SiH2][OH+]C: O | 194.4

CC#C[SiH2]OCN:

- CC#C[SiH2]OC[NH3+]: N | 218.7

CC(=O)CO[SiH3]:

- CC(=[OH+])CO[SiH3]: O | 201.3
- CC(=O)C[OH+][SiH3]: O | 196.7

CC(=O)OCO[SiH3]:

- CC(=[OH+])OCO[SiH3]: O | 198.3
- CC(=O)OC[OH+][SiH3]: O | 191.5
- CC(=O)[OH+]CO[SiH3]: O | 177.7

CC(C)CO[SiH3]:

- CC(C)C[OH+][SiH3]: O | 193.2

CCCO[SiH3]:

- CCC[OH+][SiH3]: O | 192.3

Copy the lines before this exactly.

**Computed reaction energies (gas phase, 298.15 K, ±0.03 eV)**

reaction	type	ΔH (eV)	Gibbs energy of reaction (eV)
CC(C)c1csc(C=O)n1 + chlorine, ClCl ⇌ CC(C)(Cl)c1csc(C=O)n1 + hydrogen chloride, Cl	chlorination of a saturated carbon	-1.369	-1.319
CC(C)c1csc(Cc2ccccc2)n1 + chlorine, ClCl ⇌ CC(C)c1csc(Cc2ccc(Cl)cc2)n1 + hydrogen chloride, Cl	chlorination of the aromatic ring	-1.279	-1.247


Reaction thermochemistry (calculated, gas phase, 298.15 K, machine-learned potential, ±3 kJ/mol)

reaction: type; heat of reaction (kJ/mol)
C#CCS(=O)(=O)NCCl + chlorine, ClCl = C#CC(Cl)S(=O)(=O)NCCl + hydrogen chloride, Cl: chlorination of a saturated carbon; -86.1
C#CCS(=O)(=O)NCCl + methane, C = acetylene, C#C + CCS(=O)(=O)NCCl: exchange of groups with methane; 13.4
C#CCS(=O)(=O)NCCl + methane, C = propyne, C#CC + CS(=O)(=O)NCCl: exchange of groups with methane; -2.0
C#CCS(=O)(=O)NCCl + hydrogen, [H][H] = C=CCS(=O)(=O)NCCl: hydrogenation of the C#C bond to C=C; -177.8
C#CCS(=O)(=O)NCCl + water, O = C#CCS(=O)(=O)NCO + hydrogen chloride, Cl: exchange of chlorine for hydroxyl; 4.8
C#CCS(=O)(=O)NCCl + chlorine, ClCl = C#CCS(=O)(=O)NC(Cl)Cl + hydrogen chloride, Cl: chlorination of a saturated carbon; -101.6


Proton affinities (calculated, gas phase, 298.15 K, ±0.4 kcal/mol)

CC#C[SiH2]OC:

ion formed: atom | proton affinity (kcal/mol)
- CC#C[SiH2][OH+]C: O | 194.4

CC#C[SiH2]OCN:

- CC#C[SiH2]OC[NH3+]: N | 218.7

CC(=O)CO[SiH3]:

- CC(=[OH+])CO[SiH3]: O | 201.3
- CC(=O)C[OH+][SiH3]: O | 196.7

CC(=O)OCO[SiH3]:

- CC(=[OH+])OCO[SiH3]: O | 198.3
- CC(=O)OC[OH+][SiH3]: O | 191.5
- CC(=O)[OH+]CO[SiH3]: O | 177.7

CC(C)CO[SiH3]:

- CC(C)C[OH+][SiH3]: O | 193.2

CCCO[SiH3]:

- CCC[OH+][SiH3]: O | 192.3

Girls, Life, People


I think that many times there is something that we want from another person when we want it but we are not willing to give the same courtesy to that person. It’s easy to take in this life and not give back especially when we know the person wants our approval and is willing to do it. We play on another persons feelings and weaknesses in order to benefit our own wants and desires.

I have no conclusion to draw from this really except that you have to be careful who you are nice to. People are more then willing to exploit any “weakness” you show. More than that though, try to care for those around you. Just because someone has done this to you and hurt you does not mean it is right for you to turn around and do it to another. The golden rule doesn’t say “Do unto others as you would have them do to the next guy”. Sadly we don’t treat others how we want to be treated, we expect everyone to love us even while we are jerks. Some manage this but I don’t think that it ever lasts.

~ BlondHeadedHunk

Social networks


In a snap, short sentenced conversations; these short sentences continue until one or both people get fed up with it and exchange numbers or start just writing without pictures. I mean let’s be honest, there are only so many ways that I can angle my face before you have seen all sides of it. Another selfie? You still look the same, fake smile, oh look your hair moved half an inch to the left, how did that happen? Gotta love technology

P.S. I do have a snapchat so I agree it was a wonderfulish invention.

Girls, Life

Problems, are their answers?

There are a few things that are just bad when you are a guy. A. When your sitting down and you slowly slide down in your seat till you roll over your balls. B. You make out with the best friend of the girl your trying to get. and the worst of all C. You don’t make out with her because you are trying to get another girl but then it doesn’t workout in the end because she made out with her instead…ultimate rejection.

But None of these happened to me, therefore I am good, at least for the most part. See the thing is that when you meet a girl that you like and you pursue her and then after hanging out and texting for awhile you realize that you have nothing in common and can hardly carry on a conversation; what do you do? Well she says “Its all good, you can like other people. I don’t want to date you lets just be best friends” So you go about your merry life and next thing your phone lights up with a text from her saying “Do you like so and so?” “Why were you chasing so and so down the hall?” and the list continues, the people you flirt with, the people you text, they all seem to tell her as if its a pre-set warning system she has so in the case that you are dating her and you talk to anyone else she will know instantly. It would be all good and dandy except that everytime you confront her on the issue she says “naw, I dont care, I am just kidding”. Girls…obviously, cant live with them and they come with you so you cant live without them.

~ BlondHeadedHunk

Girls, Life


Can someone explain to me why some people like to bite other people? Namely girls. I mean are you that desperate? If you wanna bite something then why not get some food? Go gnaw on a tree or the grass outside but my arms and hands aren’t edible and no it doesn’t turn me on when you bite me till I bleed; just sayin

~ BlondHeadedHunk



I have a knack for debates. There’s something thrilling about arguing your point till either you have been beaten or proved you are right. I enjoy debating things that I don’t have to study though, things I already posses a knowledge of…well now I am working on a debate to run for “Democratic Governor of Texas”. It’s a school thing, I am looking forward to the speaking/debating but right now I have to do prep-work for it. So off I go to figure out what to do with property tax, raise it or lower it? That is the question and so now i must find an answer…wish me luck

~ BlondHeadedHunk


I’m back

Another day at school. There is always an ample supply of things to stress over, homework that is overdue, girl drama, friend drama, class anger and people being rude but through it all comes someone who cares and understands you. A friend to shine through the darkness and bring you a ray of hope. For me it was simply someone confiding in me about something simple but it showed me that someone still trusted me. Trust is a hard thing to come by now days but when it’s there it should be cherished like none other. Appreciate people for their trust in you and others.
~ BlondHeadedHunk


First Post

I could start off with some deep and heavy thoughts about how the universe spins round and life isn’t fair but seeing as how I doubt that will snag many readers I will simply say “Hola”. No, I don’t speak Spanish, not even slightly, heck, I thought that “si” was spelled “ci”, so if you need help with Spanish homework don’t ask me…right, I was saying “Hi”. I hope anyone who reads this enjoys it and if you do, please let me know…somehow. I am sure there is a link somewhere to write a comment or send me an email or some form of telling me “Your blog sucks man, its time to get a job” well with that being said, happy reading and may this blog be ever interesting to you.

~ BlondHeadedHunk
